To do:
Write out the material below again, unchanged.

Input:
Crystal structures (computed, machine-learned potential, ±5 kJ/mol per atom)

FeO2F
Space group C2/c (No. 15), 16 atoms in the conventional cell
Cell: a = 8.336 Å, b = 4.763 Å, c = 4.738 Å, β = 115.14 °
Fe ×4; neighbours 2 F at 1.93 Å, 4 O at 2.00 Å
O ×8; neighbours 1 O at 1.45 Å, 2 Fe at 2.00 Å
F ×4; neighbours 2 Fe at 1.93 Å
Volume 42.6 Å³ per formula unit, formation energy -516 kJ/mol

---

BaMn2TiSi2O10
Space group P-1 (No. 2), 32 atoms in the conventional cell
Cell: a = 5.318 Å, b = 6.929 Å, c = 10.604 Å, α = 92.03 °, β = 94.93 °, γ = 91.05 °
Ba ×2; neighbours 10 O at 2.62–3.11 Å
Ti ×2; neighbours 6 O at 1.72–2.11 Å
Mn ×2; neighbours 6 O at 1.87–2.35 Å
Mn ×1; neighbours 6 O at 1.85–2.23 Å
Mn ×1; neighbours 6 O at 1.92–2.47 Å
Si ×2; neighbours 4 O at 1.61–1.64 Å
Si ×2; neighbours 4 O at 1.59–1.64 Å
O ×2; neighbours 1 Si at 1.63 Å, 3 Mn at 1.95–2.35 Å
O ×2; neighbours 1 Si at 1.64 Å, 2 Mn at 1.92–1.96 Å
O ×2; neighbours 3 Mn at 1.91–2.07 Å
O ×2; neighbours 1 Ti at 1.72 Å, 3 Ba at 2.62–3.04 Å
O ×2; neighbours 2 Mn at 1.85 Å, 1 Ti at 2.11 Å
O ×2; neighbours 2 Si at 1.62–1.64 Å, 2 Ba at 3.07–3.11 Å
O ×2; neighbours 1 Si at 1.61 Å, 1 Ti at 2.00 Å, 2 Ba at 2.71–2.86 Å
O ×2; neighbours 1 Si at 1.59 Å, 1 Ti at 2.00 Å, 1 Mn at 2.34 Å
O ×2; neighbours 1 Si at 1.61 Å, 1 Ti at 1.98 Å, 2 Ba at 2.83–2.96 Å
O ×2; neighbours 1 Si at 1.61 Å, 1 Ti at 2.00 Å, 1 Mn at 2.47 Å, 1 Ba at 3.06 Å
Volume 194.5 Å³ per formula unit, formation energy -4465 kJ/mol

---

ScVTc2
Space group F-43m (No. 216), 16 atoms in the conventional cell
Cell: a = 6.240 Å
Sc ×4; neighbours 10 Tc at 2.70–3.12 Å, 4 V at 2.70 Å
V ×4; neighbours 4 Sc at 2.70 Å, 10 Tc at 2.70–3.12 Å
Tc ×4; neighbours 4 V at 2.70 Å, 4 Tc at 2.70 Å, 6 Sc at 3.12 Å
Tc ×4; neighbours 4 Tc at 2.70 Å, 4 Sc at 2.70 Å, 6 V at 3.12 Å
Volume 60.7 Å³ per formula unit, formation energy -28 kJ/mol

Crystal structures (±0.7 kcal/mol per atom)

FeOF
Space group Pm (No. 6), 36 atoms in the conventional cell
Cell: a = 9.266 Å, b = 3.025 Å, c = 13.887 Å, β = 90.30 °
Fe ×1 at 0.0131 0.5000 0.0051
Fe ×1 at 0.9905 0.5000 0.3468
Fe ×1 at 0.0238 0.5000 0.6584
Fe ×1 at 0.2119 0.0000 0.1782
Fe ×1 at 0.2335 0.0000 0.4944
Fe ×1 at 0.2941 0.0000 0.8289
Fe ×1 at 0.5154 0.5000 0.3318
Fe ×1 at 0.4942 0.5000 0.0039
Fe ×1 at 0.5188 0.5000 0.6619
Fe ×1 at 0.7190 0.0000 0.1640
Fe ×1 at 0.7341 0.0000 0.4917
Fe ×1 at 0.7447 0.0000 0.8227
O ×1 at 0.0802 0.0000 0.2719
O ×1 at 0.1123 0.0000 0.6079
O ×1 at 0.1469 0.5000 0.1002
O ×1 at 0.1493 0.5000 0.4377
O ×1 at 0.3577 0.5000 0.9036
O ×1 at 0.4113 0.0000 0.7259
O ×1 at 0.5874 0.0000 0.2641
O ×1 at 0.6110 0.0000 0.6013
O ×1 at 0.6457 0.5000 0.0938
O ×1 at 0.6417 0.5000 0.4348
O ×1 at 0.6632 0.5000 0.7707
O ×1 at 0.8904 0.0000 0.4032
F ×1 at 0.0961 0.0000 0.9318
F ×1 at 0.1557 0.5000 0.7751
F ×1 at 0.3387 0.5000 0.2339
F ×1 at 0.3567 0.5000 0.5573
F ×1 at 0.3972 0.0000 0.0704
F ×1 at 0.3937 0.0000 0.3941
F ×1 at 0.6034 0.0000 0.9357
F ×1 at 0.8387 0.5000 0.2235
F ×1 at 0.8561 0.5000 0.9025
F ×1 at 0.8568 0.5000 0.5734
F ×1 at 0.8988 0.0000 0.0606
F ×1 at 0.9181 0.0000 0.7387
Volume 32.4 Å³ per formula unit, formation energy -142 kcal/mol

---

Fe4O3F5
Space group P1 (No. 1), 24 atoms in the conventional cell
Cell: a = 4.639 Å, b = 7.665 Å, c = 7.687 Å, α = 104.95 °, β = 91.53 °, γ = 91.68 °
Fe ×1 at 0.5140 0.8808 0.6440
Fe ×1 at 0.4688 0.6144 0.8490
Fe ×1 at 0.4937 0.3743 0.1211
Fe ×1 at 0.5660 0.1350 0.3873
Fe ×1 at 0.9929 0.7665 0.2531
Fe ×1 at 0.9993 0.4994 0.4930

Result:
Crystal structures (computed, machine-learned potential, ±5 kJ/mol per atom)

FeO2F
Space group C2/c (No. 15), 16 atoms in the conventional cell
Cell: a = 8.336 Å, b = 4.763 Å, c = 4.738 Å, β = 115.14 °
Fe ×4; neighbours 2 F at 1.93 Å, 4 O at 2.00 Å
O ×8; neighbours 1 O at 1.45 Å, 2 Fe at 2.00 Å
F ×4; neighbours 2 Fe at 1.93 Å
Volume 42.6 Å³ per formula unit, formation energy -516 kJ/mol

---

BaMn2TiSi2O10
Space group P-1 (No. 2), 32 atoms in the conventional cell
Cell: a = 5.318 Å, b = 6.929 Å, c = 10.604 Å, α = 92.03 °, β = 94.93 °, γ = 91.05 °
Ba ×2; neighbours 10 O at 2.62–3.11 Å
Ti ×2; neighbours 6 O at 1.72–2.11 Å
Mn ×2; neighbours 6 O at 1.87–2.35 Å
Mn ×1; neighbours 6 O at 1.85–2.23 Å
Mn ×1; neighbours 6 O at 1.92–2.47 Å
Si ×2; neighbours 4 O at 1.61–1.64 Å
Si ×2; neighbours 4 O at 1.59–1.64 Å
O ×2; neighbours 1 Si at 1.63 Å, 3 Mn at 1.95–2.35 Å
O ×2; neighbours 1 Si at 1.64 Å, 2 Mn at 1.92–1.96 Å
O ×2; neighbours 3 Mn at 1.91–2.07 Å
O ×2; neighbours 1 Ti at 1.72 Å, 3 Ba at 2.62–3.04 Å
O ×2; neighbours 2 Mn at 1.85 Å, 1 Ti at 2.11 Å
O ×2; neighbours 2 Si at 1.62–1.64 Å, 2 Ba at 3.07–3.11 Å
O ×2; neighbours 1 Si at 1.61 Å, 1 Ti at 2.00 Å, 2 Ba at 2.71–2.86 Å
O ×2; neighbours 1 Si at 1.59 Å, 1 Ti at 2.00 Å, 1 Mn at 2.34 Å
O ×2; neighbours 1 Si at 1.61 Å, 1 Ti at 1.98 Å, 2 Ba at 2.83–2.96 Å
O ×2; neighbours 1 Si at 1.61 Å, 1 Ti at 2.00 Å, 1 Mn at 2.47 Å, 1 Ba at 3.06 Å
Volume 194.5 Å³ per formula unit, formation energy -4465 kJ/mol

---

ScVTc2
Space group F-43m (No. 216), 16 atoms in the conventional cell
Cell: a = 6.240 Å
Sc ×4; neighbours 10 Tc at 2.70–3.12 Å, 4 V at 2.70 Å
V ×4; neighbours 4 Sc at 2.70 Å, 10 Tc at 2.70–3.12 Å
Tc ×4; neighbours 4 V at 2.70 Å, 4 Tc at 2.70 Å, 6 Sc at 3.12 Å
Tc ×4; neighbours 4 Tc at 2.70 Å, 4 Sc at 2.70 Å, 6 V at 3.12 Å
Volume 60.7 Å³ per formula unit, formation energy -28 kJ/mol

Crystal structures (±0.7 kcal/mol per atom)

FeOF
Space group Pm (No. 6), 36 atoms in the conventional cell
Cell: a = 9.266 Å, b = 3.025 Å, c = 13.887 Å, β = 90.30 °
Fe ×1 at 0.0131 0.5000 0.0051
Fe ×1 at 0.9905 0.5000 0.3468
Fe ×1 at 0.0238 0.5000 0.6584
Fe ×1 at 0.2119 0.0000 0.1782
Fe ×1 at 0.2335 0.0000 0.4944
Fe ×1 at 0.2941 0.0000 0.8289
Fe ×1 at 0.5154 0.5000 0.3318
Fe ×1 at 0.4942 0.5000 0.0039
Fe ×1 at 0.5188 0.5000 0.6619
Fe ×1 at 0.7190 0.0000 0.1640
Fe ×1 at 0.7341 0.0000 0.4917
Fe ×1 at 0.7447 0.0000 0.8227
O ×1 at 0.0802 0.0000 0.2719
O ×1 at 0.1123 0.0000 0.6079
O ×1 at 0.1469 0.5000 0.1002
O ×1 at 0.1493 0.5000 0.4377
O ×1 at 0.3577 0.5000 0.9036
O ×1 at 0.4113 0.0000 0.7259
O ×1 at 0.5874 0.0000 0.2641
O ×1 at 0.6110 0.0000 0.6013
O ×1 at 0.6457 0.5000 0.0938
O ×1 at 0.6417 0.5000 0.4348
O ×1 at 0.6632 0.5000 0.7707
O ×1 at 0.8904 0.0000 0.4032
F ×1 at 0.0961 0.0000 0.9318
F ×1 at 0.1557 0.5000 0.7751
F ×1 at 0.3387 0.5000 0.2339
F ×1 at 0.3567 0.5000 0.5573
F ×1 at 0.3972 0.0000 0.0704
F ×1 at 0.3937 0.0000 0.3941
F ×1 at 0.6034 0.0000 0.9357
F ×1 at 0.8387 0.5000 0.2235
F ×1 at 0.8561 0.5000 0.9025
F ×1 at 0.8568 0.5000 0.5734
F ×1 at 0.8988 0.0000 0.0606
F ×1 at 0.9181 0.0000 0.7387
Volume 32.4 Å³ per formula unit, formation energy -142 kcal/mol

---

Fe4O3F5
Space group P1 (No. 1), 24 atoms in the conventional cell
Cell: a = 4.639 Å, b = 7.665 Å, c = 7.687 Å, α = 104.95 °, β = 91.53 °, γ = 91.68 °
Fe ×1 at 0.5140 0.8808 0.6440
Fe ×1 at 0.4688 0.6144 0.8490
Fe ×1 at 0.4937 0.3743 0.1211
Fe ×1 at 0.5660 0.1350 0.3873
Fe ×1 at 0.9929 0.7665 0.2531
Fe ×1 at 0.9993 0.4994 0.4930